Saturday Apr 24th, 2021, 1100-1900
Johnson Hill (Socorro) to Grey Ridge cut, Segment 33, mm 643
23.5 miles (plus 9 from Thursday’s attempt)
I had never been so on the fence about finishing a hike before. I didn’t manage to hold dinner down overnight and the knot in my stomach felt the worst it had when I woke up. I fretted for hours overnight about what to do. I knew TS was ready to walk again, so at least that was settled. Sam was driving to Phoenix on this day, so I could have just gone back with him and given up on the rest of the hike. Or I could hang out for a few more days, meeting TS down the road. Or I could just keep walking…which I’d never been more loathe to do. This was the first time I ever considered forfeiting the remainder of a long trail. Somehow it just didn’t matter that much to me anymore.
The article is interrupted here by numbers from a calculation:
**Conformers (calculated, gas phase, atoms numbered as in the SMILES, hydrogens last, ±0.1 kcal/mol)**

CC(C)[C@H]1C=C(CO)C1

conformer,shape,relative energy (kcal/mol)
1,C1-C2-C4-C5 -170°; C5-C6-C7-O8 -120°; C6-C7-O8-H21 55°,0.00
2,C1-C2-C4-C5 -171°; C5-C6-C7-O8 -4°; C6-C7-O8-H21 -53°,0.86
3,C1-C2-C4-C5 79°; C5-C6-C7-O8 121°; C6-C7-O8-H21 -55°,0.92
4,C1-C2-C4-C5 67°; C5-C6-C7-O8 -125°; C6-C7-O8-H21 -173°,1.00
5,C1-C2-C4-C5 79°; C5-C6-C7-O8 -124°; C6-C7-O8-H21 -172°,2.09

CC(C)[C@H]1C=C(N)C1

conformer,shape,relative energy (kcal/mol)
1,C1-C2-C4-C5 66°; C5-C6-N7-H18 -153°,0.00
2,C1-C2-C4-C5 78°; C5-C6-N7-H18 -153°,1.13
Back to the article.
After holding down some coffee, fruit, and half an english muffin, I felt a lot better. I wavered 180 once again, deciding I should at least try to walk. I felt very apprehensive packing my bag, wondering if I was doing the right thing. For starters, I either had too much food, given my lack of appetite, or far too little if my hiker hunger were to come back with a vengeance. And would I have the strength to push through to at least the next highway? So many extremes.
After dragging our feet for awhile, reluctant to leave a beautiful refuge and to say goodby to our sweet host family, Kate dropped us off at the point where I had been picked up on Thursday. My stomach at least felt ok and didn’t get worse as I walked. The weather was beautiful, clear with a cool breeze at our backs and not too hot despite the fully exposed sun. We walked a series of dirt roads most of the day, passing two different ranches that looked abandoned. We stopped for a break to collect water at the second. Remnants of stone and mud structures were all around, with the main house still largely intact. The windmill was still working, filling a trough with fresh water. Coy fish swam in the trough and a huge cottonwood stood guard. There were many birds coming to drink and I watched a sharp shinned hawk give chase after a dove. There’s always an element of risk in nature. For us, it was all very peaceful and a great place to relax in the shade. I wanted to stay longer. Too bad I could barely choke down anything for lunch but I managed a few small things.
Unrelated to the page above, numbers from a calculation:
## Calculated geometry (gas phase, Å, at the energy minimum)

### OCC[C@H](O)S, C3H8O2S

Rotational constants (GHz): 6.597, 1.481, 1.293

14
OCC[C@H](O)S
C 1.226 -0.945 0.429
C -0.844 0.136 -0.548
H 1.177 -1.642 -0.417
H -2.148 1.643 0.708
H -0.471 1.530 -1.854
S -2.513 0.778 -0.246
H 1.563 -1.509 1.296
O 2.203 0.050 0.206
H -0.080 0.431 1.429
C -0.162 -0.380 0.703
O 0.003 1.110 -1.132
H -0.794 -1.157 1.134
H -1.008 -0.689 -1.247
H 1.848 0.644 -0.461

### C#CC(COC(F)(F)F)(OC)OC, C7H9F3O3

Rotational constants (GHz): 1.347, 0.475, 0.426

22
C#CC(COC(F)(F)F)(OC)OC
C 0.353 0.457 -2.112
H -0.016 3.621 0.597
H -1.483 2.686 0.973
C -2.550 -0.076 1.602
H -3.416 -0.274 2.184
H -0.104 0.635 -3.080
O 0.316 -1.886 0.083
O 0.239 1.628 0.499
C -0.348 0.402 0.156
C -1.578 0.140 0.927
F 2.360 -2.689 -0.268
C 0.743 -0.600 0.530
H 1.005 1.292 -1.860
H 1.673 -0.315 0.041
O -0.723 0.344 -1.189
H -0.936 2.840 -0.712
H 0.875 -0.592 1.609
F 0.660 -4.004 -0.118
H 0.931 -0.466 -2.156
F 1.434 -3.022 1.637
C 1.177 -2.878 0.333
C -0.611 2.756 0.324

### C#CC(CS)(OC)OC, C6H10O2S

Rotational constants (GHz): 1.795, 1.140, 0.877

19
C#CC(CS)(OC)OC
H 0.169 -2.923 0.836
O 0.409 -1.141 -0.062
S 2.404 0.728 1.507
C 0.089 0.220 -0.012
O -1.297 0.430 0.076
H -1.782 0.419 -1.942
H -3.087 0.093 -0.778
C 0.647 0.799 -1.252
H 0.405 2.017 1.093
C 0.049 -1.877 1.098
H 1.503 1.767 -3.113
C 1.104 1.322 -2.236
C 0.642 0.964 1.209
H -0.987 -1.688 1.381
H 0.710 -1.643 1.934
H -1.874 -1.161 -1.132
H 2.813 1.164 0.310
H 0.129 0.602 2.097
C -2.045 -0.091 -1.015

### C#CC(CSC)(OC)OC, C7H12O2S

Rotational constants (GHz): 1.409, 0.868, 0.781

22
C#CC(CSC)(OC)OC
H -1.616 3.458 1.117
C -1.289 -1.681 0.645
S 0.463 2.399 0.831
H -0.948 -2.489 -0.003
H 0.843 -2.079 -2.666
C 0.871 1.115 -0.364
H -2.373 -1.625 0.625
H -1.422 2.947 -0.567
H -0.507 -1.037 -2.165
H 1.941 1.187 -0.552
H 1.028 -0.318 -2.708
H 2.292 -1.074 3.309
O -0.822 -0.421 0.179
C 0.577 -1.151 -2.168
H -0.946 -1.867 1.663
C 1.247 -0.634 1.348
H -1.854 1.750 0.681
C -1.284 2.648 0.470
C 0.572 -0.320 0.074
H 0.337 1.321 -1.291
O 1.090 -1.258 -0.848
C 1.801 -0.870 2.390

### C#CC(Cc1ccc(OC)cc1)(OC)OC, C13H16O3

Rotational constants (GHz): 1.211, 0.260, 0.256

32
C#CC(Cc1ccc(OC)cc1)(OC)OC
C 0.567 0.373 0.521
C -0.700 0.610 1.294
H -3.837 -1.826 0.492
H -0.617 0.171 2.288
C -1.956 0.014 0.645
C -2.072 0.435 -0.765
H -4.270 0.395 2.919
C 2.923 -0.056 -0.940
H -2.814 -2.004 -0.951
O -3.140 0.475 1.259
H 2.718 2.005 -1.540
H 4.007 1.023 -3.150
C -2.854 -2.127 0.131
H 0.774 -1.680 1.113
H -2.181 1.069 -2.937
O -1.825 -1.378 0.764
C 2.364 -1.089 -0.185
C 4.668 0.674 -2.355
H -0.876 1.680 1.405
O 4.069 -0.364 -1.607
H -2.992 -0.838 2.867
H 4.939 1.517 -1.716
H 2.859 -2.050 -0.175
H 0.658 2.359 -0.267
C 2.306 1.189 -0.968
H -2.589 0.856 3.233
H -2.669 -3.165 0.389
C 1.203 -0.873 0.535
H 5.565 0.249 -2.792
C -2.127 0.771 -1.919
C 1.134 1.387 -0.237
C -3.236 0.201 2.649

### C#CC(Cc1ccc([N+](=O)[O-])cc1)(OC)OC, C12H13NO4

Rotational constants (GHz): 1.120, 0.225, 0.219

30
C#CC(Cc1ccc([N+](=O)[O-])cc1)(OC)OC
H 1.578 -0.446 1.371
O -0.200 -1.938 0.486
H -1.446 -3.343 1.376
H 0.878 -2.704 2.564
H -3.713 0.792 0.388
C 0.269 2.135 -0.228
C 0.468 -1.955 3.241
H -0.099 2.651 0.648
C 0.708 0.816 -0.114
C 0.292 2.793 -1.450
H 0.555 0.844 2.020
C 0.659 0.118 1.215
C 1.179 0.157 -1.251
C -0.505 -0.876 1.349
H 0.118 -2.438 4.148
N 0.789 2.791 -3.855
H 1.565 0.302 -3.371
H 1.513 -0.867 -1.169
O 0.399 3.949 -3.895
C -2.807 0.313 0.669
I thought I wouldn’t miss out on much if I skipped this stretch, but already I was glad I didn’t. The surrounding hills and mesas were quite stunning and I actually enjoyed the walking. Thank goodness it was pretty level all day, with perfect soft tread to boot. It looked like it had rained the day before, as the sand and dust was somewhat packed. It made it so we could just look around while we walked. There was barely a tree when we started, just miles of creosote. But eventually we went higher, escaping the Rio Grande valley into the juniper studded hills.

We made it to another wind and solar trough at the end of the day. We needed to collect water for the night but cows were standing in the corral and started freaking out as we approached. One lone calf got stuck inside, bashing itself against the fence repeatedly. I felt so bad. We got our water and moved on quickly so the cows could go back to their business. I hoped to walk right up until dark but came to a stretch that went over a big hill cross country. I was in a wash with a decent juniper for protection, so it seemed wise to settle on that, leaving the more difficult stuff for the next day.
The wind was still blowing quite strong in the wash and I had a hard time fighting it to get my tent up. Once protected inside, I realized how comfortable the temperature was. It would be nice to have a warm night for a change. I forced my dinner down and went straight to sleep, hoping I could trick my stomach into accepting the calories I needed so badly. It was good to at least be back on the trail.
PS…I didn’t count the 3 days off in Socorro as trail days since they were unplanned. Normally I count zero days, as I did with the previous 2 on this hike. It doesn’t really matter either way since it’s not like I was trying to set a speed record on this trail.